OnTheIssues.org excerpts: (click on issues for details)
Kyrsten Sinema: Women decide what's best for her health--not politicians.
Martha McSally: De-fund Planned Parenthood; denying contraception ok.
Deedra Abboud: Unrestricted rights within Roe vs. Wade standards.
Doug Marks: Pro-choice but it's a state issue.
Deedra Abboud: Keep government out of reproductive decisions.
Joe Arpaio: Put up new abortion obstacles when courts tear them down.
Deedra Abboud: Woman's right to choose including funding.
John McCain: Defund Planned Parenthood.
Richard Carmona: Championed women's health and pre-natal health services.
Jim Pederson: Kyl proposed an abortion amendment with zero exceptions.
Jon Kyl: I have never voted to make abortion illegal.
Budget & Economy
Deedra Abboud: Stimulus better than market-led recovery.
Doug Marks: Get The Fed out of the market.
Deedra Abboud: Economy should work for everyone.
Richard Carmona: Supply-side economics is valid.
David Ruben: Wealth has become concentrated in the hands of a few.
John McCain: Obama's new spending is committing generational theft.
Civil Rights
Martha McSally: Personally opposes gay marriage, but accepts law.
Deedra Abboud: Strongly supports same-sex marriage.
Doug Marks: Government shouldn't be in the marriage business.
Deedra Abboud: All government levels should protect human rights.
Joe Arpaio: Convicted then pardoned for violating Latinos' civil rights.
Deedra Abboud: Protect LGBTQ community to ensure equality.
Kyrsten Sinema: Co-chair Congressional LGBT Equality Caucus.
Kelli Ward: Rated 0% by Stonewall Democrats for anti-gay policies.
Deedra Abboud: Corporations great on taking, not giving back.
Deedra Abboud: Keep banks out of stock market; no more gambling.
David Ruben: Take corporate money out of politics.
Deedra Abboud: Stricter punishment doesn't reduce crime.
Doug Marks: No victim, no crime.
Deedra Abboud: Community policing will decrease crime & tensions.
Joe Arpaio: Convicted for a decade of racial-profiling practices.
Joe Arpaio: Chain gangs and tents for inmates, and no smoking nor porn.
Joe Arpaio: Inmates get second chance with GED education in jail.
Kelli Ward: Open borders have caused the avalanche of drugs into U.S.
Martha McSally: No legalization of medical or recreational cannabis.
Deedra Abboud: Marijuana isn't a gateway drug.
Doug Marks: Drug prohibition should all end.
Deedra Abboud: Let states make their own cannabis decisions.
Joe Arpaio: Wall on U.S. Southern border will keep the drugs out.
Deedra Abboud: Leave legalization to the voter.
Joe Arpaio: Fight drug trafficking around the world.
Ann Kirkpatrick: Protect state marijuana laws from federal interference.
Martha McSally: Authored bill increasing penalties for drug spotters.
Martha McSally: Supports education vouchers for private schools.
Martha McSally: Cut Pell grants; don't refinance college loans.
Deedra Abboud: Opposes vouchers for school choice.
Doug Marks: End 'public' schools as we know it.
Deedra Abboud: Voucher programs are weakening public schools.
Deedra Abboud: Vouchers dismantle public schools for private schools.
Deedra Abboud: Strong public schools lead to healthy future.
Joe Arpaio: Hard Knocks High: only accredited high school in jail.
Energy & Oil
Kyrsten Sinema: Opposes carbon tax but supports renewable energy.
Martha McSally: Opposed Clean Power plan & climate assessments.
Deedra Abboud: Prioritize green energy.
Doug Marks: Fiscal irresponsibility to prop up green energy.
Ann Kirkpatrick: Some government action for climate change.
John McCain: Dramatic Arctic changes might be man-made; might be natural.
Kelli Ward: Research sustainable energy, but current energy sources too.
Jeff Flake: Opposes EPA coal plant emission rule changes.
Deedra Abboud: EPA protections needed for holding polluters accountable.
Doug Marks: EPA is useless; I worked in that industry.
Deedra Abboud: Environment needs protection from corporations.
Deedra Abboud: Government protection needed to preserve nature.
Martha McSally: EPA rule costs jobs and hurts poor.
Kelli Ward: Rated 5% by Sierra Club for anti-environment policies.
Jeff Flake: Water is the lifeblood of AZ; and CA is the biggest threat.
Jeff Flake: Uranium mining OK; it won't threaten Grand Canyon.
Jeff Flake: Skeptical on Proposition 120; cooperate with Forest Service.
Richard Carmona: No uranium mining in Arizona Strip watershed area.
Foreign Policy
Kelli Ward: Celebrate American Exceptionalism.
Kyrsten Sinema: Stick with Iran nuclear treaty until new strategy defined.
Martha McSally: Stick with Iran nuclear treaty until new strategy defined.
Deedra Abboud: Spread our values of democracy, freedom, & personal liberty.
Doug Marks: American Exceptionalism? we're no better than everyone else.
Deedra Abboud: Two-state solution for Israeli-Palestinian conflict.
Jeff Flake: Push to end the U.S. trade embargo on Cuba.
Free Trade
Kyrsten Sinema: Concerned about retaliatory tariffs from reckless trade war.
Martha McSally: Concerned about retaliatory tariffs from reckless trade war.
Deedra Abboud: Support & expand free trade.
Doug Marks: Support & expand free trade.
Martha McSally: NAFTA is a net plus for my district.
Ann Kirkpatrick: Yes to Ex-im bank; no to fast-track.
Kelli Ward: No secret trade deals; ObamaTrade bad for Americans.
Jeff Flake: It's out of whack to get sued by Brazil over cotton subsidy.
Jim Pederson: Vote against making it easier to ship jobs overseas.
Government Reform
Kyrsten Sinema: Overturn Citizens United; more political donation disclosure.
Deedra Abboud: Make voter registration easier.
Doug Marks: Make voter registration easier.
Ann Kirkpatrick: Joined lawsuit challenging AZ voting restrictions.
Ann Kirkpatrick: Overturn Citizens United with constitutional amendment.
John McCain: Citizens United was worst decision ever, but don't overturn.
Richard Carmona: All earmarks are not pork.
Jeff Flake: Opposes Open Government initiative for non-partisan primary.
Richard Carmona: Supports Open Government initiative for non-partisan primary.
Joe Arpaio: Fined $153,978 for illegal in-kind campaign contributions.
John McCain: Hayworth was unethical lobbyist hawking infomercials.
Gun Control
Martha McSally: Enforce existing laws rather than enacting new ones.
Deedra Abboud: Second Amendment rights have limits.
Doug Marks: Absolute right to gun ownership.
Deedra Abboud: Pro-2nd Amendment with education and restrictions.
Joe Arpaio: Vowed to ignore any law that would seize citizen's guns.
Deedra Abboud: Favors responsible, educated gun owners.
Health Care
Kelli Ward: Expansion of Medicare was devastating.
Kyrsten Sinema: Arizonans worry about coverage for preexisting conditions.
Martha McSally: ObamaCare is not covering people with preexisting conditions.
Martha McSally: Flexibility for states, instead of federal one-size-fits-all.
Martha McSally: ObamaCare is collapsing under its own weight.
Deedra Abboud: Fix ACA and get every American covered.
Doug Marks: Get government out of healthcare markets.
Deedra Abboud: Healthcare for all is obtainable goal.
Kyrsten Sinema: Affordable health-care for everyone.
Joe Arpaio: Sued for failure to meet inmate health needs.
Richard Carmona: Repealing ObamaCare means public pays for the uninsured.
Richard Carmona: Would not have voted for ObamaCare.
Richard Carmona: Eliminate waste, fraud, & abuse--then prevention.
David Ruben: Stop restricting how doctors can prescribe pain medication.
Richard Carmona: Helped open the first trauma center in southern Arizona.
Richard Carmona: Indignity of being poor patient in hospital sensitizes me.
Jeff Flake: ObamaCare is a heavy anchor to drag around.
John McCain: Repeal and replace the massive federal health-care law.
Homeland Security
Jeff Flake: Cut $475M from unwanted littoral combat ship.
John McCain: Long-time foe of LCS, littoral combat ship.
Deedra Abboud: Opposes expanding the military.
Doug Marks: Bring the troops HOME, rather than expanding the military.
Deedra Abboud: Veterans are ignored, forgotten, and deserve more.
Joe Arpaio: Our concern should be terrorism, not border-crossers' rights.
Ann Kirkpatrick: Supports Iranian nuclear deal & Congressional debate on war.
Kelli Ward: Support AZ military bases; base more aircraft in AZ.
Martha McSally: Secure the border to keep out drugs & human trafficking.
Martha McSally: 2015: Supported merit-based entry with keeping DREAMers.
Martha McSally: Extend DACA protections but no path to citizenship.
Kelli Ward: No amnesty & no compromise on immigrant family separation.
Martha McSally: Study proposals to deal with immigrant family separation.
Joe Arpaio: Enthusiastically supports wall along the southern border.
Kelli Ward: Consistent pro-border, pro-law message.
Kyrsten Sinema: Support Recognizing America's Children Act (GOP compromise).
Martha McSally: Reduce legal immigration; no pathway to citizenship.
Deedra Abboud: Pathway to citizenship for illegal aliens.
Doug Marks: DREAMers are victims, not criminals.
Deedra Abboud: Rejects governments heartless immigration tactics.
Joe Arpaio: Traffic stops ok based on ethnicity, to find illegals.
Deedra Abboud: Protect immigrants through commonsense government reform.
Jeff Flake: Revamp guest-worker programs; it fails our needs.
Richard Carmona: Comprehensive immigration reform ties into the economy.
Richard Carmona: More visas for day-workers to enhance commerce.
Jeff Flake: Replicate operational security from Yuma Sector.
Richard Carmona: Dynamic interdiction plus prevention.
Jeff Flake: Secure the border; then comprehensive reform.
Jeff Flake: SB1070 was imprudent & unconstitutional, but let it stand.
Richard Carmona: Vitriolic 'deport everybody' message loses Hispanics.
John McCain: Campaign ad: "Complete the danged fence!".
John McCain: TV ad: Obama makes protecting AZ border incredibly difficult.
John McCain: 10-point plan to secure border; then try legal-worker deal.
Rodney Glassman: Path to citizenship, including fine & back-of-the-line.
Jim Pederson: The borders are broken; #1 priority for AZ.
Jim Pederson: Aliens volunteering for “Mandatory Departure” is impractical.
Jon Kyl: $13B for Border Patrol and border fencing.
Jon Kyl: My amendments and “Mandatory Departure” are now law.
Kyrsten Sinema: Increase federal minimum wage from $7.20 to $10.10.
Deedra Abboud: Affirmative action in government, but not private companies.
Doug Marks: Affirmative action is damaging government interference.
Deedra Abboud: Supports measures to increase federal minimum wage.
Jeff Flake: ObamaCare inhibits small business hiring.
Jeff Flake: Stifling regulations are the biggest job killers.
Richard Carmona: Farm Bill should offer support to struggling farmers.
Principles & Values
Deedra Abboud: Keep God out of government.
Doug Marks: Keep God in public, but not in government.
Joe Arpaio: Joe Arpaio Action Fund: help conservatives win office.
Joe Arpaio: America's Toughest Sheriff in nation's third largest Office.
Kelli Ward: Pro-life; pro-family; pro-freedom.
Ann Kirkpatrick: Arizona is changing; voters are ready for a choice.
Jeff Flake: Vowed not to serve more than 3 terms in Congress; broke vow.
Richard Carmona: 1999: shot and mortally wounded a deranged murderer.
Richard Carmona: Classified as disabled veteran from Vietnam wounds.
Richard Carmona: Of Puerto Rican descent; grew up poor in Harlem.
Richard Carmona: Seeks to earn the respect of disenfranchised populations.
J.D. Hayworth: Twice informally ranked among dumbest members of Congress.
Rodney Glassman: McCain missed key votes when running for President.
Rodney Glassman: Cooperation instead of partisan battering ram.
J.D. Hayworth: McCain has been reduced to a political shape-shifter.
Jim Pederson: I’m unhappy with Washington today; Kyl’s OK with it.
Jon Kyl: My opponent is out of mainstream on judges & terrorism.
Social Security
Martha McSally: Let younger workers privately invest part of contributions.
~~~
# Relaxed crystal structures (calculated, from a machine-learned potential, ±0.03 eV per atom)

Mg6CdBiO8
Space group Pm (No. 6), 16 atoms in the conventional cell
Cell: a = 4.058 Å, b = 4.159 Å, c = 11.655 Å, β = 91.10 °
Mg ×1 at 0.9880 0.5000 0.4897; neighbours 6 O at 2.03–2.24 Å
Mg ×1 at 0.4852 0.0000 0.4865; neighbours 6 O at 2.03–2.19 Å
Mg ×1 at 0.4960 0.5000 0.6682; neighbours 5 O at 2.03–2.09 Å
Mg ×1 at 0.4820 0.5000 0.3149; neighbours 5 O at 2.03–2.08 Å
Mg ×1 at 0.9974 0.0000 0.6694; neighbours 5 O at 2.03–2.09 Å
Mg ×1 at 0.9675 0.0000 0.2882; neighbours 6 O at 2.03–2.35 Å
Cd ×1 at 0.0680 0.5000 0.0972; neighbours 5 O at 2.16–2.38 Å
Bi ×1 at 0.6360 0.0000 0.9423; neighbours 3 O at 2.20–2.25 Å
O ×1 at 0.9964 0.5000 0.6724; neighbours 5 Mg at 2.03–2.13 Å
O ×1 at 0.9810 0.5000 0.2977; neighbours 5 Mg at 2.04–2.24 Å, 1 Cd at 2.37 Å
O ×1 at 0.4971 0.0000 0.6744; neighbours 5 Mg at 2.03–2.19 Å
O ×1 at 0.4713 0.0000 0.3097; neighbours 5 Mg at 2.03–2.08 Å
O ×1 at 0.5372 0.5000 0.0064; neighbours 2 Cd at 2.20–2.38 Å, 2 Bi at 2.25 Å
O ×1 at 0.4878 0.5000 0.4891; neighbours 6 Mg at 2.03–2.09 Å
O ×1 at 0.9238 0.0000 0.1042; neighbours 1 Mg at 2.15 Å, 2 Cd at 2.16 Å, 1 Bi at 2.20 Å
O ×1 at 0.9854 0.0000 0.4896; neighbours 6 Mg at 2.03–2.35 Å
Volume 196.7 Å³ per formula unit, formation energy -38.94 eV per formula unit

Mg14CdBiO16
Space group Pm (No. 6), 32 atoms in the conventional cell
Cell: a = 8.525 Å, b = 4.236 Å, c = 9.170 Å, β = 91.59 °
Mg ×1 at 0.5074 0.5000 0.9870; neighbours 6 O at 1.99–2.12 Å
Mg ×1 at 0.9972 0.5000 0.5058; neighbours 6 O at 1.97–2.23 Å
Mg ×1 at 0.7522 0.0000 0.9939; neighbours 6 O at 2.10–2.31 Å
Mg ×1 at 0.2527 0.0000 0.9931; neighbours 6 O at 2.07–2.17 Å
Mg ×1 at 0.7566 0.0000 0.5051; neighbours 6 O at 2.08–2.37 Å
Mg ×1 at 0.2319 0.0000 0.5455; neighbours 5 O at 2.00–2.21 Å
Mg ×1 at 0.9916 0.0000 0.7568; neighbours 6 O at 2.06–2.34 Å
Mg ×1 at 0.5019 0.0000 0.7636; neighbours 6 O at 2.02–2.23 Å
Mg ×1 at 0.0101 0.0000 0.2614; neighbours 6 O at 2.12–2.42 Å
Mg ×1 at 0.5082 0.0000 0.2060; neighbours 5 O at 2.00–2.13 Å
Mg ×1 at 0.7443 0.5000 0.7512; neighbours 6 O at 2.09–2.42 Å
Mg ×1 at 0.2463 0.5000 0.7682; neighbours 6 O at 2.00–2.20 Å
Mg ×1 at 0.7585 0.5000 0.2458; neighbours 6 O at 2.07–2.33 Å
Mg ×1 at 0.2584 0.5000 0.2181; neighbours 5 O at 2.05–2.22 Å
Cd ×1 at 0.0001 0.5000 0.0020; neighbours 6 O at 2.12–2.40 Å
Bi ×1 at 0.4704 0.5000 0.4725; neighbours 6 O at 2.22–2.73 Å
O ×1 at 0.9888 0.5000 0.7445; neighbours 5 Mg at 2.09–2.20 Å, 1 Cd at 2.36 Å
O ×1 at 0.4977 0.5000 0.7698; neighbours 5 Mg at 1.99–2.14 Å, 1 Bi at 2.73 Å
O ×1 at 0.0125 0.5000 0.2636; neighbours 5 Mg at 2.12–2.23 Å, 1 Cd at 2.40 Å
O ×1 at 0.5181 0.5000 0.2038; neighbours 5 Mg at 1.99–2.22 Å, 1 Bi at 2.51 Å
O ×1 at 0.7504 0.0000 0.7491; neighbours 6 Mg at 2.06–2.24 Å
O ×1 at 0.2399 0.0000 0.7672; neighbours 6 Mg at 2.03–2.23 Å
O ×1 at 0.7541 0.0000 0.2463; neighbours 6 Mg at 2.12–2.37 Å
O ×1 at 0.2592 0.0000 0.2239; neighbours 5 Mg at 2.12–2.16 Å
O ×1 at 0.9986 0.0000 0.9969; neighbours 4 Mg at 2.10–2.42 Å, 2 Cd at 2.12 Å
O ×1 at 0.5056 0.0000 0.9882; neighbours 6 Mg at 2.00–2.16 Å
O ×1 at 0.0002 0.0000 0.5015; neighbours 6 Mg at 2.00–2.34 Å
O ×1 at 0.4914 0.0000 0.5435; neighbours 3 Mg at 2.02–2.30 Å, 2 Bi at 2.22 Å
O ×1 at 0.7439 0.5000 0.9922; neighbours 5 Mg at 2.02–2.33 Å, 1 Cd at 2.18 Å
O ×1 at 0.2633 0.5000 0.9943; neighbours 5 Mg at 2.05–2.12 Å, 1 Cd at 2.25 Å
O ×1 at 0.7638 0.5000 0.4885; neighbours 5 Mg at 1.99–2.42 Å, 1 Bi at 2.50 Å
~~~
The piece goes on here.
Deedra Abboud: Don't privatize Social Security.
Doug Marks: Social Security scam is going to cost my generation.
Deedra Abboud: Stop Congress from borrowing from Social Security.
Deedra Abboud: Hands off Social Security.
Jeff Flake: Nobody's talking privatization; ensure solvency after 2026.
Richard Carmona: Raise retirement age; raise payroll tax ceiling above $106K.
Tax Reform
Martha McSally: Get spending under control; supports tax cuts.
Deedra Abboud: Support higher taxes on the wealthy.
Doug Marks: All the money of the wealthy won't fix the spending problem.
Jeff Flake: I have not and will not sign Americans for Tax Reform pledge.
Jeff Flake: Full extension of Bush tax cuts.
Richard Carmona: Extend Bush tax cuts as part of comprehensive reform.
John McCain: Tap unused stimulus funds to declare a payroll tax holiday.
Jim Pederson: AZ needs good schools & safety, not just low taxes.
Jon Kyl: Reduce taxes to grow economy & get more tax revenue.
Kyrsten Sinema: Supports infrastructure bank to help create good jobs.
Deedra Abboud: Defends equal access from public to websites.
John McCain: I don't use email so I won't write things I later regret.
Richard Carmona: Criticized Bush for placing politics ahead of science.
War & Peace
Kyrsten Sinema: 2003: Led multiple protests against Iraq War.
Martha McSally: Sinema committed treason by insufficiently opposing Taliban.
Deedra Abboud: Diplomacy should always be first.
Doug Marks: Avoid foreign entanglements.
Richard Carmona: Whatever means necessary to prevent Iranian nukes.
John McCain: Obama "an uncertain trumpet" for Afghan & Iraqi withdrawal.
Jim Pederson: We’re going backwards in Iraq; time for end-game.
Jon Kyl: Iraq is the central front in the war on terror.
Welfare & Poverty
Richard Carmona: Experienced poverty and homelessness as child in Harlem.